The B Connection

How mentorship and the Íæż½ã½ã's alumnae/i network is raising a new generation of women leaders

100 years. In a December 2017 blog post for the U.S. Chamber of Commerce Foundation, Jordyn Arndt '11 writes about research predicting that it will take 100 years to reach gender equality at the top levels of U.S. corporations.

"It's a staggering figure," Jordyn says. “It can lead to inaction, as the issue appears too big to tackle." But Jordyn is not one for inaction. She's on the edge of completing a two-year master's degree program in American foreign policy and international economics at Johns Hopkins University, and is driven by a belief that women need better support and mentorship to advance into leadership roles. 


Jordyn Arndt, The B Connection

Jordyn Arndt '11 has been a master of making the most of every connection. As a mentor, she is giving insight and advice to provide Íæż½ã½ã's students with the connection between where they are now and where they want to be. Photo by Scott Suchman.

Studies prove this repeatedly. Mentorship has a direct tie to professional advancement, and women have fewer mentorship opportunities than men despite research that suggests gender diversity improves business profitability, sales revenue and even economic growth.

There remains a "leaky pipeline" of women graduating with high professional career goals and those who actually advance to senior leadership positions. A 2011 study by McKinsey found that women are filling 53 percent of entry-level management jobs, with 37 percent of them going on to mid-management and only 26 percent advancing to vice president or high-level executive leadership. 

Jordyn believes better mentorship can help eliminate the drop-off and create a groundswell of support for women's advancement into senior levels of business and government. 

"College graduates are at point A. They have their degree, and they know they want to end up at point C. They have goals and know where they want to go, but they aren't always sure how to get there. What is point B? Our alumnae/i network-we can show them the B, the advice on how to get where they want to end up.";

Her own experience is proof. Jordyn has sought guidance at every transition along her career path. These moments have provided her with various mentors, crucial advice, valuable connections and a steady stream of new opportunities.

Find the Opportunities Around You

When Jordyn was a student at Íæż½ã½ã's, she sought out faculty and student resources to broaden her aware ness of available scholarships, research positions and programs. She also used faculty office hours to gain additional time with her professors and studied abroad to expand her worldview.

"Leverage that institutional support. Find the people you want to reach out to through the honors program, career development center, alumnae/i services and other places on campus. Many of those organizations can even help you get in touch or establish rapport with people of interest to you, since you have something in common to bridge the gap."

Jordyn also encourages students to turn to faculty and staff for available opportunities and connections. She credits time and advice from economics professors Nasrin Jewell and Deep Shikha for shaping her current career path.

"Professors Shikha and Jewell have been very supportive of me throughout my education and career. They first introduced me to the field of international development and the importance of focusing on women."

As her interests in her economic studies grew, her dedication and vision for a more just world deepened her relationship with them and, in turn, their support for her.

"It's most effective when it happens organically," Jordyn says of the relationship. "I went from office-hour meetings to taking additional classes and writing papers with them. It becomes symbiotic where your interests are strongest, and you find ways you can learn more from them but also support them in their work."

This reciprocation became instrumental in Jordyn's senior year. Professor Shikha offered Jordyn a research assistant position over January term working in rural north India, and then another independent project that spring researching women in textile and clothing manufacturing.

Jordyn's resulting research paper earned her selection as one of 36 students worldwide to present her research at the 2011 Education Without Borders conference in Dubai.

“During this time, I applied for different scholarships and study abroad opportunities, and they always supported me," Jordyn said of her professors. “They wrote numerous recommendation letters and provided advice to help guide me along the way.â€

After graduating summa cum laude with a B.A. in French, international business and economics, Jordyn's extra application efforts paid off. She received a 2012 Fulbright Scholarship to study women in textile and clothing manufacturing in Morocco. She spent 10 months documenting the experiences of women there, which cemented her desire to work in international policy.

Bravely Seek New Connections

Jordyn's next move was to Singapore, where she worked first as a research analyst and, later, as the government affairs manager at the American Chamber of Commerce in Singapore (AmCham).

Shortly after her arrival, she attended a dialogue on Singapore's future. The discussion was led by Australia native Penny Burtt, who was head of public affairs and external relations for global management consulting firm McKinsey & Company.

Jordyn discovered that Penny had previously served in the Australian Foreign Service and attended The Women's College within the University of Sydney, where she majored in economics and political science. Seeing they had a common foundation, Jordyn took a risk and asked if she'd be willing to meet for coffee.;

"I wanted to get to know her and learn more about her work," Jordyn said. "She was very generous to agree to meet with me. Despite her busy schedule, she was helpful and supportive and we stayed in touch. She would send me different opportunities or provide suggestions of people to reach out to."

Over the next two years, Penny maintained a keen interest in Jordyn's work and pursuits. Eventually, they were matched in a formal mentorship program.

"She proposed we meet once a month. However, I hesitated to be in contact too frequently. I didn't want to impose too much on her time."

But Penny always made time for Jordyn and made it clear she was giving her full attention when they were together.

“When you can sense that level of dedication from someone, it helps the mentee want to try to further that relationship," Jordyn said. "I always got the sense that this was something she felt was important, and she would try her best to make the time for it."

Penny, now a vice president of government affairs in Asia Pacific for Visa, confirmed the commitment. "My goal was to support Jordyn in her work with the Chamber while also helping her to build both her professional skills and personal leadership for the longer term," she said.

Only 54 percent of women have access to senior leaders for mentorship or informal sponsorship in their careers, according to a 2017 study by Swiss consulting and executive recruitment firm Egon Zehnder. This statistic also suggests that women must be more deliberate in seeking out mentors and establishing relationships with influencers.

Jordyn Arndt, The B Connection Smile

By helping other women rise, Jordyn believes all women benefit. In January 2018, Jordyn spent time with four Katies attending a public leadership education network seminar in Washington, D.C., even inviting the students to her civil service swearing-in ceremony the following day. Photo by Scott Suchman.

"I have been very fortunate in my career to be supported by other women in so many ways," says Penny. "Young women in the workplace are half as likely as men to have sponsors, and not all of them have mentors. Building and using relationships with successful, more senior women is an important way that young women can accelerate their careers and help both themselves and the rest of us address the sad reality that women remain systemically underrepresented at the most senior levels of business, government and policy. More women leaders at the most senior levels of our community, would, I believe, lead to greater diversity of thought, leadership models and better decision-making."

Jordyn echoes Penny's beliefs. "For effective policymaking, we need to have diverse voices at the table to consider different points of view and examine how salient issues affect our communities. Íæż½ã½ã's reinforced that message for me," she said.

"I'd like to see more institutional reform across government, the private sector and civil society to ensure gender and other forms of diversity are factored into hiring and promotion decisions," Jordyn continues. "The most qualified people who are going to add value to their teams-one way being through their unique perspectives-should be embraced by all organizations."

Jordyn and Penny continue to stay in touch and now consider their relationship a personal friendship. Penny supported Jordyn through her master's degree work and the creation of her own intern-mentorship program at AmCham, where she gained management and mentoring experience. She also wrote a letter of recommendation that Jordyn credits, in part, for her successful application for graduate school at Johns Hopkins University's School of Advanced International Studies (SAIS) in Washington, D.C., where Jordyn currently studies.

"I am so hugely proud of all that Jordyn has achieved, and her incredible energy and determination in getting there," Penny says.

Their relationship makes a strong case for taking a risk and asking someone's advice. Thinking on their initial encounter, Jordyn references Keith Ferrazzi's 2005 book Never Eat Alone: And Other Secrets to Success, One Relationship at a Time.

"This book transformed my perception of networking. It's about meaningfully connecting with people, not schmoozing," she says. "You never know how the relationship will develop. In this case, it developed into much more than I thought it would. And seeing how that happened has influenced how I respond when Katies or other people reach out to me."

According to a study by Development Dimensions International (DD), 73 percent of women surveyed were more likely to mentor other women than to mentor men. This data makes a strong case for current students to reach out to an alumna or fellow women's college graduate. Not only is the student likely to receive a positive response-DDI reported 71 percent of women in its study said they always accept invitations to mentor but they already have something in common on which to start their conversation.

Pay it Forward

The opportunities, advice and time Penny provided her inspired Jordyn to give back in ways of her own.

"She went above and beyond what I would have expected. I'm more involved in mentoring than I would otherwise have been because of Penny's generosity and my desire to pay it forward and help others. I know Penny did it, and she was really busy, but that's how you help contribute to a better world-helping others achieve their goals while you pursue your own."

In 2016, while in her first year of graduate school at SAIS, Jordyn was contacted by Rebecca Roepke '11, a Íæż½ã½ã's adjunct and fellow alumna. She had a first-year student, Erin Nelsen '20, who was looking for someone in the international relations field she could interview for her introductory course, The Reflective Woman (TRW). Jordyn gladly agreed to the interview. Just a year after this seemingly one-off interaction, the Antonian Honors Program launched a mentorship program of its own, and Jordyn and Erin were officially matched.

Nearly two years later, their mentoring relationship has been conducted almost entirely by phone and email. Jordyn would send resources for Erin to review. Erin would ask for advice on her résumés, internship opportunities and other topics.

"Working with Jordyn has helped me refine my goals and take steps to achieve them, learn more about scholarships, fellowships and graduate schools, and provided me with a strong female role model in the discipline,* Erin says. "Jordyn has accomplished so much in the field of international relations. She is such a strong and inspirational woman, and I am so grateful for her mentorship. I would not be close to where I am today without all the advice and support that she has given me."

When it came time for Erin to decide on internship and study abroad programs, Jordyn was able to share the lessons she learned and the challenges she faced during her time in India, Senegal and Morocco, as well as tips for navigating the complex exam process for the Foreign Service.

"As Penny had done for me, I weighed in but ultimately allowed Erin to make her own decisions. I encouraged her to study abroad in Africa, which was a possibility she was considering," Jordyn says. "Erin is already doing phenomenal work, so I'm only serving in a supporting role. She applied for an internship at the State Department to be at the U.S. Embassy in Dakar in Senegal this summer. I was able to put her in touch with people I knew who worked in the Foreign Service at the embassy there."

Jordyn and Erin finally met in person in January 2018. Erin was traveling to D.C. to attend the Public Leadership Education Network: Women in Public Policy Seminar through Íæż½ã½ã's. Jordyn attended the reception and spent time speaking with Erin and three other Íæż½ã½ã's students: Andrea Duarte '19, Stefany Calderon '18 and Biftu Bussa '18. They enjoyed their time together so much, Jordyn invited all four of the students to attend a ceremony the following day where she was formally sworn into the Civil Service by former Secretary of State Rex Tillerson.

+++
Crystal structures (calculated, ±0.7 kcal/mol per atom)

### Li3FeCPO7
Space group P2_1/c (No. 14), 52 atoms in the conventional cell
Cell: a = 9.631 Å, b = 6.099 Å, c = 9.683 Å, β = 109.43 °
Li ×4 at 0.6060 0.1028 0.9806; neighbours 4 O at 1.85–1.97 Å
Li ×4 at 0.7900 0.5025 0.7887; neighbours 4 O at 1.95–2.07 Å
Li ×4 at 0.9033 0.7445 0.6133; neighbours 4 O at 1.94–2.01 Å
Fe ×4 at 0.7692 0.9949 0.7793; neighbours 5 O at 2.02–2.13 Å
P ×4 at 0.9021 0.2489 0.5667; neighbours 4 O at 1.53–1.55 Å
C ×4 at 0.5247 0.7421 0.8102; neighbours 3 O at 1.25–1.30 Å
O ×4 at 0.5305 0.6931 0.4347; neighbours 1 C at 1.25 Å, 2 Li at 1.85–1.94 Å
O ×4 at 0.5994 0.1926 0.7883; neighbours 1 C at 1.29 Å, 1 Li at 1.92 Å, 1 Fe at 2.06 Å
O ×4 at 0.6433 0.7285 0.7745; neighbours 1 C at 1.30 Å, 1 Li at 1.95 Å, 1 Fe at 2.02 Å
O ×4 at 0.8247 0.0412 0.5932; neighbours 1 P at 1.53 Å, 1 Li at 1.95 Å, 1 Fe at 2.06 Å
O ×4 at 0.8161 0.4507 0.5880; neighbours 1 P at 1.54 Å, 3 Li at 1.96–2.07 Å
O ×4 at 0.9379 0.7518 0.8292; neighbours 1 P at 1.54 Å, 2 Li at 2.01–2.03 Å, 1 Fe at 2.13 Å
O ×4 at 0.9028 0.2495 0.9066; neighbours 1 P at 1.55 Å, 2 Li at 1.94–2.01 Å, 1 Fe at 2.13 Å
Volume 134.1 Å³ per formula unit, formation energy -667 kcal/mol

---

### CI2
Space group P2_1/c (No. 14), 24 atoms in the conventional cell
Cell: a = 15.039 Å, b = 4.256 Å, c = 12.568 Å, β = 108.34 °
C ×4 at 0.4549 0.0234 0.9955; neighbours 1 C at 1.34 Å, 2 I at 2.08 Å
C ×4 at 0.0454 0.0203 0.5286; neighbours 1 C at 1.34 Å, 2 I at 2.09 Å
I ×4 at 0.0915 0.2391 0.6856; neighbours 1 C at 2.09 Å
I ×4 at 0.1538 0.6394 0.9708; neighbours 1 C at 2.10 Å
I ×4 at 0.4104 0.2673 0.6199; neighbours 1 C at 2.08 Å
I ×4 at 0.6550 0.3902 0.6470; neighbours 1 C at 2.10 Å
Volume 95.4 Å³ per formula unit, formation energy 35 kcal/mol
+++

Students and Jordyn The B Connection

Photo courtesy of Jordyn Arndt.

Biftu recalls the invitation. "Jordyn's own family couldn't attend the swearing-in ceremony, so she said, “My Íæż½ã½ã's family can be there instead.' It was just so cool that she thought of us. To go into that building and see what happens there in that environment—for her to want us to be there for her special moment—that's what I love about Íæż½ã½ã's. We have this special connection just by going to the same school."

Stefany and Andrea agree. "As young women, it gives us a real sense of empowerment," Stefany says. "Just being in the space, knowing someone who has gone through that process and whose experience education-wise is similar to yours, it gives you that leverage of, 'I can do this. That could be me as well.' Just to be there with Jordyn, it was a sisterhood to be able to experience that together."

Andrea says, "Jordyn was a huge highlight of my trip. It was incredible to be there at her ceremony with former Secretary Rex Tillerson. She treated us to lunch afterward. We wanted to pay for ourselves as a gesture of thanks for taking us to the ceremony, but she told us that when we're in her position, we can give back to others like she did for us."

It meant a lot to Jordyn to have her fellow Katies there as well. She pledged her support to each of them after learning of their goals and accomplishments, and almost immediately followed up with them when they returned to Minnesota.

"After they attended my swearing in, I sent them each a follow-up email with links to resources I'd suggested they consider," Jordyn says. "If I hear about a scholarship opportunity or an internship program in D.C., I forward it to them, modeling how my mentors have supported me. It seems small, but it's not. As you progress in your career, you get access to more information, opportunities, and people. Making someone aware of a new opportunity can be transformative, and I have always appreciated when others have done that for me.

"Also, I try to recognize their achievements and send them a quick note. When Andrea became a finalist for the Truman Scholarship, I put her in touch with Janessa Schilmoeller '1l, who was a Truman finalist from my year. I knew she could provide her with advice on the interview process, and how to put her best self forward to become a recipient."

Inspire Connection

Jordyn's generosity with her time, advice and attention has inspired all four of the students to find their own ways to mentor.

"Even though I'm graduating, I want to be there for others like they were for me," Biftu says. "Íæż½ã½ã's is such a special place to me, and I've learned so much. I want to be there for people in my space now. To help those people succeed, advance in their experience as well."

What follows is simulation data that someone left in the piece.
/*
Crystal structures (calculated, ±5 kJ/mol per atom)

Mg8Mn3O11
Space group R-3m (No. 166), 66 atoms in the conventional cell
Cell: a = 3.001 Å, c = 81.429 Å
Mg ×6 at 0.0000 0.0000 0.8643
Mg ×6 at 0.3333 0.6667 0.8938
Mg ×6 at 0.3333 0.6667 0.7110
Mg ×6 at 0.0000 0.0000 0.6814
Mn ×3 at 0.6667 0.3333 0.8333
Mn ×6 at 0.0000 0.0000 0.5914
O ×3 at 0.3333 0.6667 0.6667
O ×6 at 0.0000 0.0000 0.9084
O ×6 at 0.6667 0.3333 0.8790
O ×6 at 0.0000 0.0000 0.8169
O ×6 at 0.0000 0.0000 0.7255
O ×6 at 0.6667 0.3333 0.6962
Volume 211.8 Å³ per formula unit, formation energy -5982 kJ/mol

Ni3Ta2Se8
Space group Pbam (No. 55), 26 atoms in the conventional cell
Cell: a = 10.527 Å, b = 14.738 Å, c = 3.454 Å
Ta ×4 at 0.7969 0.8801 0.0000
Ni ×2 at 0.0000 0.0000 0.5000
Ni ×4 at 0.6329 0.7780 0.5000
Se ×4 at 0.7784 0.0096 0.5000
Se ×4 at 0.9736 0.8436 0.5000
Se ×4 at 0.7547 0.7121 0.0000
Se ×4 at 0.5556 0.8729 0.0000
Volume 267.9 Å³ per formula unit, formation energy -873 kJ/mol

FeTiV4O12
Space group C2 (No. 5), 36 atoms in the conventional cell
Cell: a = 10.534 Å, b = 8.842 Å, c = 5.500 Å, β = 110.38 °
Ti ×2 at 0.5000 0.5571 0.5000
V ×4 at 0.2865 0.0963 0.9614
V ×4 at 0.2851 0.8838 0.4318
Fe ×2 at 0.5000 0.4030 0.0000
O ×4 at 0.1115 0.0724 0.8671
O ×4 at 0.3172 0.2874 0.9289
O ×4 at 0.1032 0.9211 0.3971
O ×4 at 0.3404 0.9969 0.7573
O ×4 at 0.3569 0.0317 0.2741
O ×4 at 0.3766 0.7305 0.5428
Volume 240.1 Å³ per formula unit, formation energy -4157 kJ/mol

Mg6CeHfO8
Space group P4mm (No. 99), 16 atoms in the conventional cell
Cell: a = 4.139 Å, c = 10.930 Å
Ce ×1 at 0.0000 0.0000 0.0568
Hf ×1 at 0.5000 0.5000 0.9266
Mg ×1 at 0.0000 0.0000 0.5217
Mg ×1 at 0.5000 0.5000 0.5155
Mg ×2 at 0.0000 0.5000 0.3214
Mg ×2 at 0.0000 0.5000 0.7142
O ×1 at 0.0000 0.0000 0.2939
O ×1 at 0.0000 0.0000 0.7033
O ×1 at 0.5000 0.5000 0.3324
O ×1 at 0.5000 0.5000 0.7211
O ×2 at 0.0000 0.5000 0.9130
O ×2 at 0.0000 0.5000 0.5158
Volume 187.2 Å³ per formula unit, formation energy -4497 kJ/mol

NaY2In
Space group Fm-3m (No. 225), 16 atoms in the conventional cell
Cell: a = 7.572 Å
Na ×4 at 0.0000 0.0000 0.5000
Y ×8 at 0.2500 0.7500 0.7500
In ×4 at 0.0000 0.0000 0.0000
Volume 108.6 Å³ per formula unit, formation energy -80 kJ/mol
Same arrangement of atoms: ZrRh2Zn, LiCoAl2, CoRh2Ga, ScNbTc2

Mg6WZn
Space group Amm2 (No. 38), 16 atoms in the conventional cell
Cell: a = 4.824 Å, b = 6.099 Å, c = 10.512 Å
Mg ×4 at 0.5000 0.2635 0.0911
Mg ×2 at 0.5000 0.5000 0.8357
Mg ×4 at 0.0000 0.2429 0.9160
Mg ×2 at 0.0000 0.5000 0.6669
Zn ×2 at 0.5000 0.5000 0.3147
W ×2 at 0.0000 0.5000 0.1684
Volume 154.6 Å³ per formula unit, formation energy 221 kJ/mol

CeAu4Si2
Space group Cmmm (No. 65), 14 atoms in the conventional cell
Cell: a = 4.294 Å, b = 13.723 Å, c = 4.306 Å
Ce ×2 at 0.5000 0.5000 0.5000
Si ×4 at 0.5000 0.0857 0.0000
Au ×4 at 0.0000 0.1771 0.0000
Au ×4 at 0.0000 0.3236 0.5000
Volume 126.9 Å³ per formula unit, formation energy -318 kJ/mol

Ho2Te3
Space group R3m (No. 160), 15 atoms in the conventional cell
Cell: a = 4.331 Å, c = 31.422 Å
Ho ×3 at 0.6667 0.3333 0.6345
Ho ×3 at 0.0000 0.0000 0.4296
Te ×3 at 0.6667 0.3333 0.4789
Te ×3 at 0.3333 0.6667 0.5854
Te ×3 at 0.3333 0.6667 0.3655
Volume 170.2 Å³ per formula unit, formation energy -757 kJ/mol

Crystal structure (±0.05 eV/atom)

### Mg14NiCd
Space group Amm2 (No. 38), 32 atoms in the conventional cell
Cell: a = 9.963 Å, b = 6.314 Å, c = 10.759 Å
Mg ×2 at 0.5000 0.5000 0.8345
Mg ×2 at 0.5000 0.0000 0.8358
Mg ×4 at 0.0000 0.2520 0.5986
*/
(end of the data)

Andrea hopes others will reach out to her. “I have four mentees right now who are younger students, and another who is a Latina from my hometown. Having Jordyn as a mentor, I want to be the Katie that she is, give advice, or if I'm not the right person, connect them to someone like she did for me with her classmate Janessa."

Stefany has been accepted into the Peace Corps to work in Botswana, where she'll work with the local government and support a national program for HIV/AIDS prevention. 

"I have a mentee from Íæż½ã½ã's who is from Zimbabwe who I'm still very close with," Stefany says. "While I'm in Botswana, her family has invited me to spend Christmas with them. It just shows what a long way mentorship can go.

Erin was thrilled to let Jordyn know she received the internship at the U.S. Embassy in Dakar. She has since moved to Senegal to intern with Réseau Siggil Jigéen, a women's rights organization, until her internship at the embassy begins.

"I love seeing photos of what she's doing in Senegal," Jordyn says. "It makes me so happy to see that she's enjoying her time there and making the most of the experience."

"Jordyn has helped me so much, which has, in turn, inspired me to help mentor others," Erin writes from Dakar. "I want to encourage Katies and all women to take some risks, ask for help and push themselves to be their best selves. If you want something, ask for it. If it happens, you're better off. If it doesn't happen, ask someone else. You're not likely to get what you want unless you go after it."

(simulation data from elsewhere)
/*
Crystal structures (calculated, ±1.2 kcal/mol per atom)

Li2Co3TiO8
Space group P6_3mc (No. 186), 28 atoms in the conventional cell
Cell: a = 5.629 Å, c = 9.162 Å
Li ×2 at 0.6667 0.3333 0.1069; neighbours 4 O at 1.88–1.98 Å
Li ×2 at 0.0000 0.0000 0.0034; neighbours 4 O at 1.74–1.86 Å
Ti ×2 at 0.6667 0.3333 0.5039; neighbours 6 O at 1.90–2.06 Å
Co ×6 at 0.8295 0.6590 0.7846; neighbours 6 O at 1.86–1.95 Å
O ×6 at 0.8353 0.6705 0.4007; neighbours 1 Li at 1.86 Å, 1 Ti at 1.90 Å, 2 Co at 1.95 Å
O ×6 at 0.5184 0.4816 0.6637; neighbours 1 Li at 1.88 Å, 2 Co at 1.88 Å, 1 Ti at 2.06 Å
O ×2 at 0.6667 0.3333 0.8909; neighbours 3 Co at 1.86 Å, 1 Li at 1.98 Å
O ×2 at 0.0000 0.0000 0.6935; neighbours 1 Li at 1.74 Å, 3 Co at 1.86 Å
Volume 125.7 Å³ per formula unit, formation energy -617 kcal/mol
Same arrangement of atoms: Li2Co3NiO8, Li2Fe3VO8, Li2Cr3VO8, Li2NiFe3O8

MgH15AsO11
Space group Cc (No. 9), 224 atoms in the conventional cell
Cell: a = 6.634 Å, b = 25.698 Å, c = 11.449 Å, β = 95.55 °
Mg ×4 at 0.5004 0.2220 0.7518; neighbours 6 O at 2.04–2.12 Å
Mg ×4 at 0.5034 0.0518 0.2524; neighbours 6 O at 2.04–2.09 Å
As ×4 at 0.5474 0.4079 0.0446; neighbours 4 O at 1.66–1.75 Å
As ×4 at 0.4470 0.4037 0.4537; neighbours 4 O at 1.66–1.75 Å
H ×4 at 0.7923 0.0161 0.6820; neighbours 1 O at 0.97 Å
H ×4 at 0.7112 0.0343 0.8008; neighbours 1 O at 0.98 Å
H ×4 at 0.8091 0.1109 0.1793; neighbours 1 O at 0.99 Å
H ×4 at 0.8068 0.1144 0.3134; neighbours 1 O at 0.98 Å
H ×4 at 0.6880 0.1499 0.6301; neighbours 1 O at 0.98 Å
H ×4 at 0.7694 0.2169 0.3727; neighbours 1 O at 0.97 Å
H ×4 at 0.6359 0.2455 0.1473; neighbours 1 O at 0.98 Å
H ×4 at 0.6178 0.3056 0.1567; neighbours 1 O at 0.97 Å
H ×4 at 0.5274 0.3103 0.6142; neighbours 1 O at 0.98 Å
H ×4 at 0.6769 0.0460 0.4749; neighbours 1 O at 0.98 Å
H ×4 at 0.5302 0.1326 0.8764; neighbours 1 O at 0.98 Å
H ×4 at 0.5534 0.0629 0.0153; neighbours 1 O at 0.98 Å
H ×4 at 0.4575 0.1328 0.6224; neighbours 1 O at 0.99 Å
H ×4 at 0.5461 0.1631 0.1506; neighbours 1 O at 0.97 Å
H ×4 at 0.0118 0.0093 0.9915; neighbours 1 O at 1.01 Å
H ×4 at 0.4762 0.3101 0.8910; neighbours 1 O at 0.98 Å
H ×4 at 0.4830 0.1841 0.0242; neighbours 1 O at 0.98 Å
H ×4 at 0.4894 0.3708 0.2250; neighbours 1 O at 1.02 Å
H ×4 at 0.5093 0.1867 0.4750; neighbours 1 O at 0.97 Å
H ×4 at 0.4526 0.1660 0.3481; neighbours 1 O at 0.97 Å
H ×4 at 0.4507 0.0619 0.4883; neighbours 1 O at 0.98 Å
H ×4 at 0.2984 0.1493 0.8672; neighbours 1 O at 0.99 Å
H ×4 at 0.3301 0.0460 0.0306; neighbours 1 O at 0.97 Å
H ×4 at 0.2898 0.0341 0.6991; neighbours 1 O at 0.98 Å
H ×4 at 0.3882 0.3102 0.3374; neighbours 1 O at 0.97 Å
H ×4 at 0.3686 0.2501 0.3521; neighbours 1 O at 0.98 Å
H ×4 at 0.2071 0.0148 0.8160; neighbours 1 O at 0.97 Å
H ×4 at 0.2358 0.2158 0.1327; neighbours 1 O at 0.97 Å
H ×4 at 0.1975 0.1142 0.1902; neighbours 1 O at 0.98 Å
H ×4 at 0.1934 0.1113 0.3241; neighbours 1 O at 0.99 Å
O ×4 at 0.0841 0.0383 0.9527; neighbours 1 H at 1.01 Å, 1 As at 1.75 Å
O ×4 at 0.7208 0.0047 0.7479; neighbours 2 H at 0.97 Å, 1 Mg at 2.05 Å
O ×4 at 0.7062 0.0823 0.9099; neighbours 1 As at 1.67 Å
O ×4 at 0.7094 0.2769 0.1758; neighbours 2 H at 0.97 Å, 1 Mg at 2.04 Å
O ×4 at 0.7151 0.1106 0.2413; neighbours 2 H at 0.98 Å, 1 Mg at 2.08 Å
O ×4 at 0.5925 0.2772 0.6373; neighbours 2 H at 0.97 Å, 1 Mg at 2.07 Å
O ×4 at 0.5496 0.1630 0.6286; neighbours 2 H at 0.98 Å, 1 Mg at 2.12 Å
O ×4 at 0.4811 0.3782 0.5875; neighbours 1 As at 1.66 Å
O ×4 at 0.5182 0.3781 0.9155; neighbours 1 As at 1.66 Å
*/

Jordyn has also made career moves worth celebrating. She recently accepted a position as a foreign affairs officer in the Bureau of Democracy, Human Rights, and Labor at the State Department in Washington, D.C. This step positions her well to achieve her goal of working at the intersection of business, human rights and diplomacy. 

"We still have a long way to go," she says, noting the national conversation surrounding the #MeToo movement and the outcomes of recent elections. "Íæż½ã½ã's can play an important role in helping women advance by preparing them for leadership roles. We all can.

"I can celebrate with young women I've mentored when they are selected for top scholarships or job opportunities, and I can express gratitude when I share good news with my mentors. These are tangible experiences that have a profound impact on an individual and a societal level. This is how we can effect change. Framing the issue in this way motivates me to continue prioritizing professional development and fostering and maintain ing relationships."

If Jordyn's story inspires more women to connect with one another and share their knowledge and experiences, maybe it won't take 100 years after all.

by Lindsey Frey, from Special Edition 2018 issue